<<<
**Deprotonation enthalpies, calculated (gas phase, 298.15 K, ±2 kJ/mol)**

CNS(=O)(=O)COC

| ion formed | atom | deprotonation enthalpy (kJ/mol) |
| --- | --- | --- |
| C[N-]S(=O)(=O)COC | N | 1450.0 |
| CNS(=O)(=O)[CH-]OC | C | 1552.4 |

CNS(=O)(=O)CS(C)(=O)=O

| ion formed | atom | deprotonation enthalpy (kJ/mol) |
| --- | --- | --- |
| C[N-]S(=O)(=O)CS(C)(=O)=O | N | 1403.2 |
| CNS(=O)(=O)[CH-]S(C)(=O)=O | C | 1407.8 |
| [CH2-]S(=O)(=O)CS(=O)(=O)NC | C | 1476.2 |
>>>

How many lines above contain "mol"?

3

Wednesday, January 31, 2007

Brownback for President

Sen. Brownback has announced that he will no longer resort to divisive social issues to win the hearts and minds of voters. This much, I am all for.

Kansas senator and presidential candidate Sam Brownback said Tuesday that he would focus his campaign on issues that have a bipartisan consensus, a break from his trademark social conservatism.

"The political discourse automatically goes to the most difficult issues, and then we can't talk about them," said Brownback, in Iowa for the first time since announcing his bid on Jan. 20.

"I'd rather work on a core set of issues that we can agree on."
This is a fascinating move for a guy who has made a name for himself with his advocacy for socially divisive issues. Remember this gem?

Stem cell research is not a divisive issue, especially if more than 60% of the country is in favor of expanding stem cell research (scroll down for numbers). It is surprising that Sen. Brownback did not get the memo from his neighbor, former Missour Senator Jim Talent, who lost his seat (and therefore, arguably the Republicans lost the Senate) in large part because of his opposition to state funding of stem cell research, which Missourians approved. Sen. Brownback is only hoping to get a sound bite or two that attemp to make him palatable to non-extremist voters. But his true positions are easy to find, and any support he initially garners for supporting efforts to combat climate change, human trafficking and poverty will evaporate when voters remember his bread and butter.

On his website and in his platform, he still repeatedly supports a variety of divisive issues, from banning abortion to "defining" marriage to the completely arbitrary "activist" judiciary. Is he positioning himself as an attractive VP candidate to moderates like Romney, Giuliani or McCain (not that he is a moderate, he's just palatable to the voters), a la the West Wing?

The point is, 24 hour cable news and more importantly the internet, will not allow candidates to pander to all corners of the political spectrum for much longer. Candidates will be eliminated from contention much more quickly during this cycle strictly because of YouTube. Need proof? Look at what is happening right now in Virginia. I'm sick of politicians, particularly Republicans, harping on and on about accountability for everyone but themselves. When the pefect medium for providing accountability comes along, why are Republicans the first to be against it?

Just because Brownback put out a carefully scripted press release doesn't erase his viciously partisan, divisive behavior. I'm sure he's just triangulating based on the results of the midterms, finally realizing that the Christian Right is not a majority in this country even if Christianity is the largest religion. In either case, I'm glad he's running because he will only divide the Republicans even further and the resulting furor from the losing side will probably produce a split ticket and it will be 1992 all over again.

We need statesmen who talk about poverty and health care and education and human rights and foreign relations and have little time to waste on the "debates" over abortion and gay marriage and torture. Politicians who waste their time obsessing on those issues don't care to tackle important, pressing problems.

A Careless President

The first three paragraphs were (slightly edited) published in the Lawrence Journal World yesterday.

Is this President the most careless President in recent memory? President Bush regularly declares that the war in Iraq will set the course for peace and prosperity in the Middle East, that a democratic Iraq will be a beacon of hope throughout the region and that a progressive democratic government in Iraq will be a blueprint for change for its neighbors. Yet in a 50 minute State of the Union address, the President spent hardly more than five minutes discussing the war. Even worse, in those minutes, he did nothing more than recycle failed policies and broken promises.

The United States is at war. If sending troops to war is the most difficult decision a President can make, then we owe it to the troops to hear from the Commander-In-Chief about the danger they endure day in and day out, especially if the situation is so bad that it requires more troops. It is so disappointing to see the President openly admit that even he is not happy with his own handling of the war but stubbornly refuse to consider the advice of even many members of his own party, not to mention the majority Democrats, the bipartisan Iraq Study Group, many retired generals and nearly 70% of the country.

If Iraq is the central front to the war on terror, and the battle against Islamist extremism is the decisive ideological struggle of our time” and the “fight for our way of life,” then why commit only 150,000 troops to the war? Why refuse the counsel of the Iraq Study Group? Why ignore the midterm election results? Either the President is not being forward about the true nature of the war, or he not equipped to properly fight it.

What is the point in rejecting any constructive criticism? Is it purely for the potential benefit to his legacy that would come from any potential success in Iraq? Should democracy ever take hold in Iraq, President Bush would be able to claim nearly sole credit for the success. But the damage caused today because of his Iraq policy may be so devastating to our relationships around the world, to our need to educate our children and to our ability to research cures and fight disease and to prevent their spread that the question has to be asked “is Iraqi democracy more important than anything else we hope to achieve?” The Republican Congress passed very little meaningful legislation and spent nearly half trillion dollars fighting the wars in Iraq and Afghanistan. There is no question that a democratic Iraq would be beneficial to the Middle East, the United States and the world. But is it more important than making college education available and affordable to all U.S. citizens who want it? Or ensuring all Americans have health insurance? Or providing water sanitation to the more than one billion people around the world who do not have access to clean drinking water? Or making a substantial contribution to the quest to cure HIV/AIDS (maybe even enough to find a cure)?

These questions and those like it are the questions we will all wrestle with as the war progresses and eventually ends. Forget the political question of whether or not someone who questions the war supports the troops. Very few people don’t actually support the troops. The important questions are the moral questions of our priorities. In a capitalist society, the way we measure our values is in how we spend our dollars. A half trillion dollars is a major demonstration of our values. The world spent the second half of the 20th century trying to emulate the American way of life. Even as our military budget eventually exceeded that of the rest of the world combined, the world followed our lead in advancing contributions to medicine, science and industry. Under this President we have quickly diverted funding from areas that benefit the greater good in favor of funding endeavors that tear us apart. We have withdrawn from the Nuclear Proliferation Treaty and the Nuclear Test Band Treaty and are now pursuing new nuclear weapons. Wasn’t nuclear annihilation the grave danger of the Cold War? Apparently we won the war but lost the lesson.

There are undoubtedly people who would like to see the downfall of the United States. Very few are fighting in Iraq. How long will we be considered a “city on a hall,” a beacon to people around the world? The United States was founded on a belief that there was a better way of living and of interacting with one another. Our behavior today indicates otherwise. My fear is not that the world will stop striving to become a partner in the search for a better world. It is that they will continue to emulate us.


To those who seek a better world.